# Input
____________
Proton affinities, computed (isolated molecules, 298.15 K, ±0.02 eV):

CC(=O)Nc1cc(C)cc(C(C)C)c1:

ion formed	atom	proton affinity (eV)
CC(=[OH+])Nc1cc(C)cc(C(C)C)c1	O	9.476

CC(S)P(CC=O)c1ccc(S(N)(=O)=O)cc1C=NO:

ion formed	atom	proton affinity (eV)
CC(S)[PH+](CC=O)c1ccc(S(N)(=O)=O)cc1C=NO	P	9.841
CC(S)P(CC=O)c1ccc(S(N)(=O)=O)cc1C=[NH+]O	N	9.268
CC(S)P(CC=O)c1ccc(S(N)(=O)=O)cc1C=N[OH2+]	O	8.696
CC([SH2+])P(CC=O)c1ccc(S(N)(=O)=O)cc1C=NO	S	8.630
CC(S)P(CC=O)c1ccc(S(N)(=O)=[OH+])cc1C=NO	O	8.409

O=CC1C=N1:

ion formed	atom	proton affinity (eV)
[OH+]=CC1C=N1	O	8.192
O=CC1C=[NH+]1	N	8.009

NNCOC1(Cl)NC1(Br)C(N)=O:

ion formed	atom	proton affinity (eV)
NC(=O)C1(Br)NC1(Cl)OCN[NH3+]	N	9.934
N[NH2+]COC1(Cl)NC1(Br)C(N)=O	N	9.436
NNCOC1(Cl)[NH2+]C1(Br)C(N)=O	N	9.358
____________

# To do
One line further up contains "O=CC1C=[NH+]1". Quote it in full.

# Result
O=CC1C=[NH+]1	N	8.009

We all snore sometimes. However, when the issue happens nightly, then you may want to visit your Pearland, TX, dentists. For some, chronic snoring could be a sign of a serious sleep disorder, such as obstructive sleep apnea (OSA). Let’s talk about when your snoring should concern you, and what we can do to help you rest easier.
The Snoring and the Sleep Apnea Link
We snore when our airways are partially obstructed as we sleep. Air is forced through when we breathe, vibrating soft tissues and creating a loud sound. For most of us, this happens occasionally and is no cause for concern. However, if you snore every night, this could mean you suffer from serious obstruction. Sleep apnea happens when the soft tissues in your throat and the rear of your mouth completely block airflow, so the person stops breathing until the brain wakes them, which prevents people from reaching the deep, uninterrupted stage of sleep. Even after someone feels like they slept the night before, they’re actually exhausted and sleep deprived. In addition to a regular snore, other warning signs could include gasping for air or choking in the night, daytime drowsiness, moodiness, trouble concentrating at work or school, headaches, and dry mouth.
Why Do I Need Treatment?
If you recognize one or more of the warning signs above, then please see us right away for a diagnosis. With a home sleep test, we can find out if you need treatment. Remember, treating sleep apnea is crucial because lack of proper rest can strain your immune system, often leaving you sick more frequently. The disorder also strains the cardiovascular system, increasing the risk of high blood pressure, heart disease, stroke, and heart attack. You may also be more likely to develop depression or fall asleep behind the wheel.
A Personalized Sleep Solution
We may treat OSA with a personalized sleep solution. We will take detailed impressions and measurements of your smile, which we use to create a custom-made oral appliance. Worn a night, the device actually repositions the jaw, moving it forward to prevent the collapse of soft tissue and ensure uninterrupted breathing. You stop snoring and avoid other symptoms of sleep apnea. If you have any questions about identifying and treating OSA, or if you think you need a consultation, then please contact our team. Don’t let poor rest have a negative impact on your daily life, talk to our team today.
Let’s Help You Sleep Better
We want to make sure you obtain the deep, productive rest needed to stay alert during the day. For more information on how we stop snoring and sleep apnea, please call Houston Sleep Solutions in Spring, TX, at (281) 320-2000, or in Pearland, TX, at (832) 564-3508.